12+ Stunning Calathea Varieties That You Should Try Growing

1. Zebra Plant (Calathea Zebrina)

Zebra plant, a.k.a. Calathea zebrina, is one of the most popular varieties of this houseplant, and the name says it all… The leaves have contrasting diagonal dark and light green stripes that start from the midrib and end at the margins. These are matched by undulation, with the bright stripes in relief.

The texture is very original, as it feels like rubber to the touch! This makes the overall look of the plant oddly soft despite the eye-catching color display.

Each leaf is elliptical and up to 12 inches long (30 cm), with some pointing upwards and others arching to the sides.

The blooms are bright purple, short and wide; they come at the base of the plant and look like dahlias, which is somewhat unusual for prayer plants.

The Zebra plant is a classic of calatheas, ideal for the harmonic, almost neoclassical pattern on its leaves, which makes it suitable even for formal settings, like offices.


2. Rose Painted Calathea (Calathea Roseopicta)

Rose painted calathea has some of the most colorful foliage of all the prayer plants in the world. Each variety has its own palette and personality, but they will have concentric areas that pick up the broad and waved shape of the leaves and use different colors.

You can find dark and bright greens, even cream and yellow, and as the name suggests, pink to purple especially on the undersides and stems.

Mind blowing varieties are the cultivars ‘Princess Jessie’ which is pink purple and almost black, with rich emerald green parts, or ‘Rosy’, with pinks and even lime or cream yellows!

The huge size of the leaves makes the display even more eye catching: up to 30 inches in length (76 cm)! The blooms are short but showy; you will find them at the base of your houseplant in shades from white to bright green, often lime.

Calathea roseopicta is the variety you want if you are after a centerpiece with an explosion of colors to brighten up your living room or office.

3. Calathea Warscewiczii (Calathea Warscewiczii)


4. Peacock Plant (Calathea Makoyana)

Peacock plant, or Calathea makoyana has foliage that looks like wide and broad feathers, hence the name. These are 12 inch long (30 cm) and about 8 inch wide (20 cm) egg shaped (ovate) and with an incredible pattern of cream yellow green and mid green glossy areas on the top, just like you would expect in the famous birds that give it its name.

This is then taken up on the undersides but with white and plum purple! It is really hard to decide which side is better… When they first appear, they are rolled up in pointed cones of a pink purple shade. The blooms are small and white, they appear in small clusters at the base of the plant.

Maybe the best setting for a peacock plant would be a modern and bold room, but it will look great anywhere you grow it.


5. Calathea Orbifolia (Calathea Orbifolia)

Calathea orbifolia will not strike you so much for the coloring of its foliage, but for its texture and shape. In fact the leaves of this prayer plant are mid or bright green with gentle darker stripes that run from the middle to the margins.


However, they are very glossy, deeply grooved with a midrib and plastic limes that go to the edges from it.

They are also very, very broad, in fact, they can be one foot long and wide (30 cm). They will come on short stems and create an exotic looking clump, almost like a shrub. The flowers are fairly small, short and they will appear with their cream white shade near the base of the plant.

For the tropical underbrush look, Calathea orbifolia is by far one of the best choices, and it will have a more neutral presence, which you can easily combine with other houseplants.


6. Calathea Ornata (Calathea Ornata)

One of the most elegant varieties of this houseplant, Calathea ornata has very defined pictorial touches. This is thanks to its broad, long and pointed leaves, which are very dark green in shade, and with a glossy sheen.

This color is contrasted by groups of two to three thin white or pink stripes that curve from the mid rib to reach the margins, which they do not actually touch, leaving a frame for this modern looking natural painting.

The undersides are purple, and this adds another dimension of depth. The blooms can be bright orange, pink or white, they are very decorative and they come on long and upright stems that grow taller than the foliage itself.

Beautiful in any setting, Calathea ornata would be a magnificent presence in a modern looking, artistically inspired office or living room.


7. Eternal Flame (Calathea Crocata)

Recently introduced to the houseplant market, eternal flame, Calathea crocata is one of the best bloomers of this genus. The name of this prayer plant refers to the crocus flower, and there is a reason for this. They are bright orange or yellow and with long triangular bracts that give it an oriental look.

The actual sepals are red, and hidden within the bracts. Very much like those of turmeric, in fact, these would look great in an Asian garden. The blossoms will open on straight stems that reach up from the foliage and offer them to you above it.

What’s more, they will last for two to three months! The leaves are deep green, elliptical and pointed, with clear, soft sideways grooves and a very rubbery, almost waxy texture.

Eternal flame is becoming very popular in garden centers, its leaves are quite unusual, and the blooms are just spectacular, and this is making its fortune.


8. Rattlesnake Plant (Calathea Lancifolia)

“Lance shaped” prayer plant is the meaning of Calathea lancifolia, known as rattlesnake plant, and it’s a very suitable name for this houseplant variety. Reaching 18 inches in length (45 cm), the leaves are some of the longest in this genus. They are narrow, and very pointed, which makes them look like the tips of spears.

These tend to grow upright, and they have the most amazing coloring. With a dark green stripe along the edges, they are bright green, even lime inside, but with oblong leopard spots of the same dark shade you find on the edges!

Wavy as well, these beautiful “spears” are very glossy indeed. The booms are snow white, with distinct individual heads that look a bit like butterflies at the base of the plant.

Calathea lancifolia is a show stopper for its foliage; the leaves have an African art look on them, very bold and daring in any room that needs some vibrant energy.


9. Calathea Rufibarba (Calathae Rufibarba)

The decorative value of the Brazilian Calathea rufibarba as a houseplant comes from its very refined foliage, in both shape and color.

Very long and thin, the leaves have elegant and regular waves that run from the mid to the edges. This gives it the quality of a finely worked sculpture, which reminds me of ancient bronze age.

And copper to burgundy is the rare color you will see on the undersides, while the top of is glossy and dark green, all mounted on upright and long purple stems. The warm yellow flowers will appear at the base of the leafy clump, with bright, showy and spaced individual heads.

Pick Calathea rufibarba is you want a queen of elegance for a sophisticated room or office space, and it won’t disappoint you!


10. Calathea ‘Freddie’ (Calathea Concinna ‘Freddie’)

‘Freddie’ is a cultivar of Calathea concinna, a prayer plant native of Brazil, with glossy foliage that looks like big feathers. The dark and lighter bold stripes that run from the mid to the margin give it a very harmonic and regular pattern, just like you find on many birds.

The leaves are quite small compared with other species, 4 to 7 inches in length (10 to 18 inches), but they form very thick and lush clumps that bring you a slice of tropical forest to your indoor spaces.

The snow white inflorescences unfurl from short stems at the base of the plant, slowly revealing the individual sweetly scented flowers.

‘Freddy’ is a playful variety of Calathea concinna; it has a vibrant but also discreet personality, perfect for children and their indoor spaces.


11. Calathea Musaica ‘Network’ (Calathea Musaica PP0005)

If you like delicate effects, then Calathea musaica is your houseplant. This variety does not have the bold patterns you find on other calatheas, in fact. The very glossy foliage displays a thin, geometrical pattern of tiny rectangular patches of two colors, cream yellow green and bright light emerald green.

It is a plant you want to look at close by to appreciate its full beauty, but even from a distance it has a somewhat puzzling effect with its light effects. The leaves grow on thin stems and they are broad and pointed, forming dense and florid tropical looking clumps.

The blooms are not showy, but beautiful and they will give you candid snow white inflorescences of a few heads each at the base of the plant.

Calathea musaica is perfect as a background houseplant to add texture and green foliage to larger compositions.


12. Calathea ‘Argentea’ (Calathea Picturata ‘Argentea’)

‘Argentea’ is a prayer plant cultivar of the Brazilian Calathea picturata with unique foliage. The leaves have a mid to dark green rim which surrounds a show stopping silver white/ silver green central part, which makes up most of the color ensemble.

They are ovate, about 9 inches long (23 cm) and 6 in width (15 cm), growing horizontally on thin, upright and purple petioles, a shade which is picked up on the undersides as well.

Oddly enough, the star shaped blooms occur individually on stems that bring them to the same height of the foliage itself, roughly speaking. The flowers are white with some yellow, green and pink blushes in them, they look up and very elegant indeed.

‘Argentea’ will attract attention thanks to its very individual silver coloring, beautifully framed; think about the wall shades of your room to make the best of it.


13. Calathea ‘White Fusion’ (Calathea Lietzei ‘White Fusion’)

‘White Fusion’ is a prayer plant with unusually irregular patches of color, and a cultivar of the Brazilian Calathea lietzei. Unlike other varieties, the variegation is not predictable. Each leaf will have its own mix, with stripes and dashes of a palette that goes from dark green to white, often prominent, and even some purple blushes on top as well as undersides.

More similar to a modern painting than a traditional pattern, the leaves are elliptical and wavy, with pointed tips and broad shapes.

They will grow as upright cones and then unfurl and bend sideways, revealing all their magnificent tapestry. This late bloomer will also grace your rooms with showy white, purple or yellow flowers.

‘White Fusion’ is ideal for modern looking homes or offices; the rare pure white coloring is a real asset, but it will depend on lighting, so be ready to move it to a brighter place if you don’t get enough of it.


14. Calathea ‘Beauty Star’ (Calathea Ornata ‘Beauty Star’)

The prayer plant cultivar ‘Beauty Star’ picks up some traits of the mother species Calathea ornata and heightens its elegance. Very glossy, elliptical and pointed, the leaves can reach 1 foot in length (30 cm) and tend to form a rosette shaped clump. These are clearly grooved with arching lines that lead from the mid rib to the edge, but stop just before actually touching them.

This means that the margins are very smooth. On them, you will see gentle diagonal dashes of two shades of green, dark and bright. However, it is not a great bloomer; small and inconspicuous blossoms may appear at the base your houseplant in summer, usually orange.

‘Beauty Star’ is a classical looking variety of prayer plant, and it suits best more formal, traditional rooms, both at home or at work.


15. Medallion Prayer Plant (Calathea Veitchiana)

Medallion prayer plant, or Calathea veitchiana, is a the houseplant you want as a work of art in your living room. Its broad, slightly pointed and glossy foliage has made it popular all over the world. Each leaf can be one foot long and almost of the same width (30 cm), but what will amaze you is the pattern you will see on them.

Hard to describe, the series of concentric and feather like stripes of greens that range from almost black to nearly white is a show stopper, especially if you keep them clean and shiny.

The undersides are reddish to purple, as are the petioles. The flowers are small, of a delicate lavender color and they appear among much bigger, bright green bracts.

Medallion prayer plant is one of the most decorative houseplants you can have; it could replace a modern painting with its incredible leaves – this is the plant you want to wow your friends and guests!


16. Calathea Albertii (Calathea Albertii)

Also known as emerald feather prayer plant, has its own original look, quite distinctive from other varieties, and it may be the one that does for you. The leaves are glossy, long, up to 6 inches long (15 cm) and half as wide, wavy and pointed, but they also tend to curve to one side.

They present stripe, patches and dashes of many shades of green usually two to three, but the exact tonality depends on the light it receives; brighter settings will give you lighter colors, darker ones the opposite.

The undersides, however, will always be purple, sometimes even tending to violet! The blooms are quote small, hidden at the base of the dense foliage, and white green in color.

Emerald feather prayer plant, or Calathea albertii will offer your home the tropical feel, but with a wilder, less tame personality, so, it is better suited to informal spaces. It is also one of the smallest varieties grown as houseplant

Write out the line further down that has "[NH]C(=O)c1cccc(C2CC2)c1; 382.0".

<<<
Computed bond dissociation enthalpy by substituent (gas phase, 298.15 K, ±2 kJ/mol)

substituent: molecule; product; bond dissociation enthalpy (kJ/mol)
tert-butyl: COC(=O)CNC(=O)c1cccc(C(C)(C)C)c1; [CH2]C(=O)OC + CC(C)(C)c1cccc(C([NH])=O)c1; 380.9
dimethylamino: COC(=O)CNC(=O)c1cccc(N(C)C)c1; [CH2]C(=O)OC + CN(C)c1cccc(C([NH])=O)c1; 381.0
methyl: COC(=O)CNC(=O)c1cccc(C)c1; [CH2]C(=O)OC + Cc1cccc(C([NH])=O)c1; 381.0
ethyl: CCc1cccc(C(=O)NCC(=O)OC)c1; CCc1cccc(C([NH])=O)c1 + [CH2]C(=O)OC; 381.1
aminomethyl: COC(=O)CNC(=O)c1cccc(CN)c1; [CH2]C(=O)OC + [NH]C(=O)c1cccc(CN)c1; 381.1
isopropyl: COC(=O)CNC(=O)c1cccc(C(C)C)c1; [CH2]C(=O)OC + CC(C)c1cccc(C([NH])=O)c1; 381.2
H: COC(=O)CNC(=O)c1ccccc1; [CH2]C(=O)OC + [NH]C(=O)c1ccccc1; 381.2
vinyl: C=Cc1cccc(C(=O)NCC(=O)OC)c1; C=Cc1cccc(C([NH])=O)c1 + [CH2]C(=O)OC; 381.5
hydroxymethyl: COC(=O)CNC(=O)c1cccc(CO)c1; [CH2]C(=O)OC + [NH]C(=O)c1cccc(CO)c1; 381.5
amino: COC(=O)CNC(=O)c1cccc(N)c1; [CH2]C(=O)OC + [NH]C(=O)c1cccc(N)c1; 381.6
methoxy: COC(=O)CNC(=O)c1cccc(OC)c1; [CH2]C(=O)OC + COc1cccc(C([NH])=O)c1; 381.8
methylthio: COC(=O)CNC(=O)c1cccc(SC)c1; [CH2]C(=O)OC + CSc1cccc(C([NH])=O)c1; 381.8
cyclopropyl: COC(=O)CNC(=O)c1cccc(C2CC2)c1; [CH2]C(=O)OC + [NH]C(=O)c1cccc(C2CC2)c1; 382.0
acetoxy: COC(=O)CNC(=O)c1cccc(OC(C)=O)c1; [CH2]C(=O)OC + CC(=O)Oc1cccc(C([NH])=O)c1; 382.3
mercapto: COC(=O)CNC(=O)c1cccc(S)c1; [CH2]C(=O)OC + [NH]C(=O)c1cccc(S)c1; 382.4
ethynyl: C#Cc1cccc(C(=O)NCC(=O)OC)c1; C#Cc1cccc(C([NH])=O)c1 + [CH2]C(=O)OC; 382.4
hydroxy: COC(=O)CNC(=O)c1cccc(O)c1; [CH2]C(=O)OC + [NH]C(=O)c1cccc(O)c1; 382.5
chloro: COC(=O)CNC(=O)c1cccc(Cl)c1; [CH2]C(=O)OC + [NH]C(=O)c1cccc(Cl)c1; 382.6
fluoro: COC(=O)CNC(=O)c1cccc(F)c1; [CH2]C(=O)OC + [NH]C(=O)c1cccc(F)c1; 382.6
acetyl: COC(=O)CNC(=O)c1cccc(C(C)=O)c1; [CH2]C(=O)OC + CC(=O)c1cccc(C([NH])=O)c1; 382.7
bromo: COC(=O)CNC(=O)c1cccc(Br)c1; [CH2]C(=O)OC + [NH]C(=O)c1cccc(Br)c1; 382.7
acetamido: COC(=O)CNC(=O)c1cccc(NC(C)=O)c1; [CH2]C(=O)OC + CC(=O)Nc1cccc(C([NH])=O)c1; 382.8
methylsulfonyl: COC(=O)CNC(=O)c1cccc(S(C)(=O)=O)c1; [CH2]C(=O)OC + CS(=O)(=O)c1cccc(C([NH])=O)c1; 382.8
methoxycarbonyl: COC(=O)CNC(=O)c1cccc(C(=O)OC)c1; [CH2]C(=O)OC + COC(=O)c1cccc(C([NH])=O)c1; 382.9
formyl: COC(=O)CNC(=O)c1cccc(C=O)c1; [CH2]C(=O)OC + [NH]C(=O)c1cccc(C=O)c1; 383.0
carboxy: COC(=O)CNC(=O)c1cccc(C(=O)O)c1; [CH2]C(=O)OC + [NH]C(=O)c1cccc(C(=O)O)c1; 383.3
trifluoromethyl: COC(=O)CNC(=O)c1cccc(C(F)(F)F)c1; [CH2]C(=O)OC + [NH]C(=O)c1cccc(C(F)(F)F)c1; 383.4
cyano: COC(=O)CNC(=O)c1cccc(C#N)c1; [CH2]C(=O)OC + N#Cc1cccc(C([NH])=O)c1; 383.9
carbamoyl: COC(=O)CNC(=O)c1cccc(C(N)=O)c1; [CH2]C(=O)OC + [NH]C(=O)c1cccc(C(N)=O)c1; 383.9
nitro: COC(=O)CNC(=O)c1cccc([N+](=O)[O-])c1; [CH2]C(=O)OC + [NH]C(=O)c1cccc([N+](=O)[O-])c1; 385.0

acetamido: CC(=O)NCC(OC(C)=O)C(C)(C)C; [CH2]C(=O)OC(CNC(C)=O)C(C)(C)C + [H]; 412.2
H: CC(=O)OC(C)C(C)(C)C; [CH2]C(=O)OC(C)C(C)(C)C + [H]; 412.3
cyclobutyl: CC(=O)OC(CC1CCC1)C(C)(C)C; [CH2]C(=O)OC(CC1CCC1)C(C)(C)C + [H]; 412.3
tert-butyl: CC(=O)OC(CC(C)(C)C)C(C)(C)C; [CH2]C(=O)OC(CC(C)(C)C)C(C)(C)C + [H]; 412.4
formyl: CC(=O)OC(CC=O)C(C)(C)C; [CH2]C(=O)OC(CC=O)C(C)(C)C + [H]; 413.1
acetyl: CC(=O)CC(OC(C)=O)C(C)(C)C; [CH2]C(=O)OC(CC(C)=O)C(C)(C)C + [H]; 414.4

dimethylamino: COP(=O)(OC)OCN(C)C; C[O] + CO[P](=O)OCN(C)C; 466.5
dimethylphosphino: COP(=O)(OC)OCP(C)C; C[O] + CO[P](=O)OCP(C)C; 468.5
trimethylsilyl: COP(=O)(OC)OC[Si](C)(C)C; C[O] + CO[P](=O)OC[Si](C)(C)C; 469.8
2-hydroxyethyl: COP(=O)(OC)OCCCO; C[O] + CO[P](=O)OCCCO; 470.0
>>>

cyclopropyl: COC(=O)CNC(=O)c1cccc(C2CC2)c1; [CH2]C(=O)OC + [NH]C(=O)c1cccc(C2CC2)c1; 382.0